Ippanjin Enpou Yori Kaeru. Mata Hatara Kaneba!
10-7 - Fractured Through White Liquid Crystals
A knight with a spear and shield gear moves as he rises from his slowly bending posture.
Raise your voice and take the oath.
Along with that, both hands of the "Knight of Light Speeds" glow thinly as they roar.
A level watcher, no longer called the "Knight of Light" Mania Freak, looks at his hands and notices them.
It was different from the usual shape of the cage hand.
Based on my experience of seeing minor differences in the equipment versions of the "Knight of Light Speeds" that have been confirmed in previous generations, the system is different.
-- a data listing --
____________
# Enthalpies of homolysis, calculated (gas phase, 298.15 K, ±0.6 kcal/mol)

## O=C(O)c1cccc2ccc(Br)cc12

bond	radicals formed	enthalpy of homolysis (kcal/mol)
C-H	O=C(O)c1cccc2c[c]c(Br)cc12 + [H]	114.3
C-H	O=C(O)c1c[c]cc2ccc(Br)cc12 + [H]	113.5
C-H	O=C(O)c1cccc2ccc(Br)[c]c12 + [H]	113.4
C-H	O=C(O)c1cccc2[c]cc(Br)cc12 + [H]	113.3
C-H	O=C(O)c1cc[c]c2ccc(Br)cc12 + [H]	113.2
C-H	O=C(O)c1[c]ccc2ccc(Br)cc12 + [H]	113.2
O-H	[O]C(=O)c1cccc2ccc(Br)cc12 + [H]	108.8
C-O	O=[C]c1cccc2ccc(Br)cc12 + [OH]	107.6
C-C	O=[C]O + Brc1ccc2ccc[c]c2c1	104.7
C-Br	O=C(O)c1cccc2cc[c]cc12 + [Br]	81.9

## O=C(O)c1cccc2ccc(Cl)cc12

bond	radicals formed	enthalpy of homolysis (kcal/mol)
C-H	O=C(O)c1cccc2c[c]c(Cl)cc12 + [H]	114.7
C-H	O=C(O)c1cccc2ccc(Cl)[c]c12 + [H]	113.9
C-H	O=C(O)c1c[c]cc2ccc(Cl)cc12 + [H]	113.5
C-H	O=C(O)c1cccc2[c]cc(Cl)cc12 + [H]	113.4
C-H	O=C(O)c1[c]ccc2ccc(Cl)cc12 + [H]	113.2
C-H	O=C(O)c1cc[c]c2ccc(Cl)cc12 + [H]	113.1
O-H	[O]C(=O)c1cccc2ccc(Cl)cc12 + [H]	108.7
C-O	O=[C]c1cccc2ccc(Cl)cc12 + [OH]	107.6
C-C	O=[C]O + Clc1ccc2ccc[c]c2c1	104.7
C-Cl	O=C(O)c1cccc2cc[c]cc12 + [Cl]	96.8

## O=C(O)c1cccc2ccc(S)cc12

bond	radicals formed	enthalpy of homolysis (kcal/mol)
C-H	O=C(O)c1c[c]cc2ccc(S)cc12 + [H]	113.5
C-H	O=C(O)c1cccc2c[c]c(S)cc12 + [H]	113.5
C-H	O=C(O)c1cccc2[c]cc(S)cc12 + [H]	113.2
C-H	O=C(O)c1cc[c]c2ccc(S)cc12 + [H]	113.0
C-H	O=C(O)c1[c]ccc2ccc(S)cc12 + [H]	113.0
C-H	O=C(O)c1cccc2ccc(S)[c]c12 + [H]	112.2
O-H	[O]C(=O)c1cccc2ccc(S)cc12 + [H]	108.5
C-O	O=[C]c1cccc2ccc(S)cc12 + [OH]	107.4
C-C	O=[C]O + Sc1ccc2ccc[c]c2c1	105.2
C-S	O=C(O)c1cccc2cc[c]cc12 + [SH]	88.3
S-H	O=C(O)c1cccc2ccc([S])cc12 + [H]	81.2

## O=C(O)c1cccc2ccc([N+](=O)[O-])cc12

bond	radicals formed	enthalpy of homolysis (kcal/mol)
C-H	O=C(O)c1cccc2c[c]c([N+](=O)[O-])cc12 + [H]	115.7
C-H	O=C(O)c1cccc2ccc([N+](=O)[O-])[c]c12 + [H]	115.1
C-H	O=C(O)c1cccc2[c]cc([N+](=O)[O-])cc12 + [H]	113.8
C-H	O=C(O)c1c[c]cc2ccc([N+](=O)[O-])cc12 + [H]	113.5
C-H	O=C(O)c1[c]ccc2ccc([N+](=O)[O-])cc12 + [H]	113.5
C-H	O=C(O)c1cc[c]c2ccc([N+](=O)[O-])cc12 + [H]	113.4
O-H	[O]C(=O)c1cccc2ccc([N+](=O)[O-])cc12 + [H]	109.3
C-O	O=[C]c1cccc2ccc([N+](=O)[O-])cc12 + [OH]	108.0
C-C	O=[C]O + O=[N+]([O-])c1ccc2ccc[c]c2c1	104.3
C-N	O=C(O)c1cccc2cc[c]cc12 + O=[N+][O-]	72.8

## O=Cc1ccc2cccc(Br)c2c1

bond	radicals formed	enthalpy of homolysis (kcal/mol)
C-H	O=Cc1[c]cc2cccc(Br)c2c1 + [H]	114.9
C-H	O=Cc1ccc2cc[c]c(Br)c2c1 + [H]	114.1
C-H	O=Cc1[c]c2c(Br)cccc2cc1 + [H]	114.0
C-H	O=Cc1ccc2[c]ccc(Br)c2c1 + [H]	113.9
C-H	O=Cc1c[c]c2cccc(Br)c2c1 + [H]	113.2
C-H	O=Cc1ccc2c[c]cc(Br)c2c1 + [H]	113.1
C-C	[CH]=O + Brc1cccc2cc[c]cc12	99.7
C-H	O=[C]c1ccc2cccc(Br)c2c1 + [H]	91.4
C-Br	O=Cc1ccc2ccc[c]c2c1 + [Br]	82.2

## O=Cc1ccc2cccc(C(=O)O)c2c1

bond	radicals formed	enthalpy of homolysis (kcal/mol)
C-H	O=Cc1[c]cc2cccc(C(=O)O)c2c1 + [H]	115.2
C-H	O=Cc1ccc2c[c]cc(C(=O)O)c2c1 + [H]	113.4
C-H	O=Cc1ccc2cc[c]c(C(=O)O)c2c1 + [H]	113.3
C-H	O=Cc1ccc2[c]ccc(C(=O)O)c2c1 + [H]	113.3
C-H	O=Cc1c[c]c2cccc(C(=O)O)c2c1 + [H]	113.1
C-H	O=Cc1[c]c2c(C(=O)O)cccc2cc1 + [H]	112.9
O-H	[O]C(=O)c1cccc2ccc(C=O)cc12 + [H]	109.0
C-O	O=[C]c1cccc2ccc(C=O)cc12 + [OH]	107.8
C-C	O=Cc1ccc2ccc[c]c2c1 + O=[C]O	104.8
C-C	[CH]=O + O=C(O)c1cccc2cc[c]cc12	99.6
C-H	O=[C]c1ccc2cccc(C(=O)O)c2c1 + [H]	91.7

## O=Cc1ccc2cccc(C3CC3)c2c1

bond	radicals formed	enthalpy of homolysis (kcal/mol)
C-H	O=Cc1[c]cc2cccc(C3CC3)c2c1 + [H]	114.2
C-H	O=Cc1ccc2[c]ccc(C3CC3)c2c1 + [H]	113.5
C-H	O=Cc1[c]c2c(C3CC3)cccc2cc1 + [H]	113.3
C-H	O=Cc1c[c]c2cccc(C3CC3)c2c1 + [H]	113.0
____________
-- end --
It is said that there is a significant deviation from the type that can confirm the transition with the accumulation of fine retakes.
Obviously, it is a huge increase in size that imposes a handicap.
Above all, several cables on the back of the hand are stickyly attached with insulating tape.
In the end, this handkerchief does not originally assume that it will be put into actual combat, and it will progress to imagine that it is not a prototype.
Above all, his hand was sworn by the "Knight" and began to glow mysteriously.
Something like a thin, blurry glowing belt wrapped around a spear fluttering from a basket and a shield.
The Knight holds the spear and swings it down.
With that momentum, the dry ice flowing on the floor was dashed to the ground.
However, the glowing band that was tied remained tied to the spear unchanged.
In other words, it is a mysterious manifestation of the will of the "knight".
In view of the previous oath, "chanting" and "spells".
Even though it has been reported sporadically in mass media reports until now, it is a "that" that makes you feel the fragrance that you never saw "there is indeed" as a clear video.
It is undoubtedly a historical moment in modern society in which the "fantasy" of "magic" is firmly "recorded" in the public space, and it is also a moment in which the trend words of the Internet have been completely rewritten.
Don 'T!!
The "Knight" kicked the floor unexpectedly because of the audience's applause.
I overcame the smoke of cold air pushed out by the momentum, and fleshed out into a necromancy (ghost).
Arrogant, doesn't make sense. Even so, the necromancer closest to the "Knight" (Ghost) intercepted him with such a scream that it froze the soul of the person who heard it.
Necromancers (ghosts) who have no substance and almost no mass move their arms upwards as they bounce the incoming "knight" straight from the side.
The point is, it's a gigantic vintage.
Straightforward “knights” seem to have no room to dodge sideways, in front of them, or behind them on a narrow runway.
The moment everyone thought they were going to hit the beaten-out decabinta.
He jumps.
When the knight's voice resounded quietly and briefly, instead of leaving it to the powerful momentum, the knight's body was about four meters high from the floor, right above Dekabinta's hand, which was supposed to be slapped.
By the time the evaded necromancer (ghost) turned back to the "knight", the arm on the side that grabbed the spear was half-rotated in a hollow, and the "knight" was squeezed back enough to make a sound.
The squeeze, which also took into account the rebound force that jumped up, was perfectly aimed at the huge palm that remained completely stuck underneath.
Unrelated to the text above, simulation data:
=====
## Conformers (calculated, gas phase, atoms numbered as in the SMILES, hydrogens last, ±0.1 kcal/mol)

### CN(C)[C@@H]1C[C@H](C(F)F)[C@H](CCc2ccc[nH]2)N1

conformer  shape                                                                                                                                    ΔE (kcal/mol)
1          C1-N2-C4-C5 -178°; C5-C6-C7-F8 60°; C6-C10-C11-C12 -174°; C10-C11-C12-C13 -49°; C11-C12-C13-C14 -103°; hydrogen bond N17-H···N18 2.18 Å  0.00
2          C1-N2-C4-C5 63°; C5-C6-C7-F8 167°; C6-C10-C11-C12 69°; C10-C11-C12-C13 -167°; C11-C12-C13-C14 -104°                                      2.34
3          C1-N2-C4-C5 -61°; C5-C6-C7-F8 59°; C6-C10-C11-C12 -61°; C10-C11-C12-C13 -91°; C11-C12-C13-C14 -97°; hydrogen bond N17-H···N2 2.02 Å      2.69
4          C1-N2-C4-C5 -172°; C5-C6-C7-F8 169°; C6-C10-C11-C12 89°; C10-C11-C12-C13 -49°; C11-C12-C13-C14 112°                                      2.96
5          C1-N2-C4-C5 169°; C5-C6-C7-F8 172°; C6-C10-C11-C12 179°; C10-C11-C12-C13 -174°; C11-C12-C13-C14 126°                                     3.69

### CC(=O)NC/N=C/[Si](C)(C)C

conformer  shape                                                                      ΔE (kcal/mol)
1          C1-C2-N4-C5 -172°; C2-N4-C5-N6 79°; N4-C5-N6-C7 -114°; N6-C7-Si8-C9 134°   0.00
2          C1-C2-N4-C5 -171°; C2-N4-C5-N6 78°; N4-C5-N6-C7 -112°; N6-C7-Si8-C9 -80°   0.14
3          C1-C2-N4-C5 177°; C2-N4-C5-N6 173°; N4-C5-N6-C7 -141°; N6-C7-Si8-C9 -126°  1.27
4          C1-C2-N4-C5 177°; C2-N4-C5-N6 178°; N4-C5-N6-C7 -137°; N6-C7-Si8-C9 -111°  1.35

### COC(=O)c1cccc(P(C)C)c1

conformer  shape                                                  ΔE (kcal/mol)
1          C1-O2-C3-O4 0°; O2-C3-C5-C6 0°; C8-C9-P10-C11 130°     0.00
2          C1-O2-C3-O4 0°; O2-C3-C5-C6 180°; C8-C9-P10-C11 130°   0.08
3          C1-O2-C3-O4 0°; O2-C3-C5-C6 -1°; C8-C9-P10-C11 71°     0.13
4          C1-O2-C3-O4 0°; O2-C3-C5-C6 -180°; C8-C9-P10-C11 -51°  0.32
5          C1-O2-C3-O4 0°; O2-C3-C5-C6 -1°; C8-C9-P10-C11 -136°   0.54

### C=CN1CCC(C=O)CC1

conformer  shape                                ΔE (kcal/mol)
1          C1-C2-N3-C4 7°; C5-C6-C7-O8 1°       0.00
2          C1-C2-N3-C4 143°; C5-C6-C7-O8 -118°  0.42
3          C1-C2-N3-C4 8°; C5-C6-C7-O8 133°     0.53
4          C1-C2-N3-C4 148°; C5-C6-C7-O8 118°   1.33
5          C1-C2-N3-C4 7°; C5-C6-C7-O8 -128°    2.99

### C[Si](C)(C)c1ccnc(-c2ccc(C#N)cc2)n1

conformer  shape                                   ΔE (kcal/mol)
1          C1-Si2-C5-C6 -3°; N8-C9-C10-C11 178°    0.00
2          C1-Si2-C5-C6 179°; N8-C9-C10-C11 -180°  0.81

### NC[C@@H](CC(N)=O)c1ccco1

conformer  shape                                                                                                                        ΔE (kcal/mol)
1          H13-N1-C2-C3 -174°; N1-C2-C3-C4 -52°; C2-C3-C4-C5 -54°; C3-C4-C5-N6 94°; C4-C5-N6-H20 -19°; hydrogen bond N6-H···N1 2.26 Å   0.00
2          H13-N1-C2-C3 -176°; N1-C2-C3-C4 -49°; C2-C3-C4-C5 -57°; C3-C4-C5-N6 95°; C4-C5-N6-H20 -170°; hydrogen bond N6-H···N1 2.25 Å  0.21
3          H13-N1-C2-C3 161°; N1-C2-C3-C4 51°; C2-C3-C4-C5 56°; C3-C4-C5-N6 92°; C4-C5-N6-H20 -12°                                      0.51
4          H13-N1-C2-C3 58°; N1-C2-C3-C4 177°; C2-C3-C4-C5 -176°; C3-C4-C5-N6 -101°; C4-C5-N6-H20 168°                                  1.45
5          H13-N1-C2-C3 -173°; N1-C2-C3-C4 -69°; C2-C3-C4-C5 72°; C3-C4-C5-N6 85°; C4-C5-N6-H20 -15°; hydrogen bond N1-H···O7 2.15 Å    2.24
=====
The text goes on here.
Immediately after.
* giggle *!
The high-pitched sound of hammering the iron with a hammer and the screams of similar and different fears echoed through the hall.
Shut up!
Throwing a spear directly underneath, the knight landed in front of him and headed straight for the screaming necromancer (Ghost).
Of course, the necromancers (ghosts) tried to move somehow, but they couldn't.
The spear that stood on the floor clung to the hand of the necromancer (Ghost) and didn't make him move.
Even when I left the knight's hand, several glowing bands of "Tasogarekazura" were entangled in the spear and had not disappeared.
A necromancer (ghost) with no substance is placed on the floor and is effective.
Almost all viewers who see a necromancy (ghost) for the first time have no way of knowing, but this didn't work before.
There was no way to resist, and I had to leave it to be rolled around.
Fortunately, I got nothing because I had the "Saintess" stock potion, but from the unevenness of that time, it was the difference between clouds and mud.
Developed based on the ominous prediction that there may be such a thing again, this special white stone steel laboratory's renovated armor, Ver3, dedicated to the "Knight of Light Speed", "Prototype for Magic Operation Specialization", type: Apprentice.
Some of them were tightly secured and sealed when their long names turned them into playing tools for the Miko people.
It is the spell "Tasogarekazura" of re (re) and creation (products), which is supervised by "Demon King" and has not been verified yet.
An experimental spell that temporarily inflicts light with a magic factor on an object by generating multiple "hikari-no-tane" for the base light source from a sphere to a band.
The magic power of the lowest line required for activation could not be provided by the staff of Shiraishi, and it could not be used except by the "Demon King" Yanagihiro, a substantial developer.
Therefore, with the cooperation of the "Knight" in stages in the future, it is planned to verify how far it can be deployed, and it is here that the disassembly adjustment was rapidly re-assembled.
Now, the "Knight" who went to the Necromancer (Ghost) who tried to escape, now beat him with his left hand, who grabbed the shield attached to the "Taso Galekazura".
A single blow to the face of a necromancer (ghost) who screams like a frozen spine.
When the blown face comes back, the side is like a backblow. Second shot.
Then, I filled it to a zero distance, hung it under my chin, and hit it all over my body, making it an upper cut.
"But, ahhh..."
The third ghost collapsed with a thin voice, assimilating with the smoke of dry ice.
The two remaining ghosts who saw that the unified necrophilia (ghost) was quickly wiped out did not move to pursue from the spot for some reason.
When he saw it, the Knight pulled out a spear that stood on the floor.
Then, shoulder to shoulder, hold the shield in your hand again firmly, and stand up to the king.
Every time the necromancer (ghost) moves, it reacts to a small fraction and doesn't even show a single gap.
Overwhelming the enemies of a different person, his appearance was truly worthy of the name "Knight of Light Speed".